- Количество слайдов: 50
Worms Friend OR Foe ? http: //curezone. com/image_gallery/parasites/all/default. asp? i=1&n=75 http: //www. quia. com/jg/352695 list. html http: //www. dof. virginia. gov/images/anim-worm-crawl. gif
WHERE DO THEY LIVE? http: //www. ci. austin. tx. us/sws/images/grasscycling. jpg ________ Found in environment ________ Live on or in another organism http: //curezone. com/image_gallery/parasites/all/default. asp? i=66&n=75
PARASITIC WORMS Animal host where ADULT feeds and reproduces = _______HOST Animal host where LARVAL form lives and feeds = _______ HOST
FLATWORMS PYLUM: Platyhelminthes FREE LIVING Planaria Tapeworms PARASITIC Flukes &
PLATYHELMINTHES (Flatworms) http: //www. lander. edu/RSFOX/310 images/310 bilat. Image. html ALL FLATWORMS are ACOELOMATES!
http: //www. quia. com/jg/352695 list. html PLANARIA NOT PARASITES http: //www. notatall. blogger. com. br/planaria. jpg
ONE opening digestive system http: //www. biologia. edu. ar/animales/images/planaria. jpg GASTROVASCULAR CAVITY (Combination Digestive & circulatory)
EXCRETORY • FLAME CELLS collect excess water and nitrogen waste • Excreted through pores in skin http: //tim. nccu. edu. tw/biotech/biolife/maricopa/flatwormexcret. gif Moving cilia look like little “flames”
REPRODUCTION http: //www. notatall. blogger. com. br/planaria. jpg SEXUALHERMAPHRODITES (have both ovary & testes in one organism) but trade with a partner ASEXUALcan use regeneration to grow a new organism from part of parent worm http: //faculty. stcc. edu/rapp/biol 102/biology_links. htm
PARASITIC FLATWORM Schistosoma NOT IN USA but infects over 250 million people worldwide Worms can block blood vessels to organs causing irritation, bleeding, tissue decay producing disease called = _________ http: //www. coc. org/focus/food/pics/rice_paddy. jpg
http: //www. biosci. ohio-state. edu/~parasite/lifecycles/schistosoma_lifecycle. gif HUMAN BLOOD FLUKE Schistosoma Adult worms mature & reproduce in blood vessels; eggs travel to intestines or bladder Immature worms burrow through skin into blood vessels Eggs leave body in urine or feces Larvae grow tails and leave snail Larva hatches from egg & infects snail (intermediate host)
http: //www. bangkokhealth. com/cimages/tapeworm 02. jpg TAPEWORMS Dog tapeworm http: //www. biosci. ohio-state. edu/~parasite/pictures/whole_tapeworms. GIF PARASITIC FLATWORM that lives in HOST animal intestines
TAPEWORM VOCAB ______- Head with suckers and hooks to help hold on inside host http: //www. nicksnowden. net/images/Taenia_scolex_drawing. gif
TAPEWORM VOCAB __________hermaphroditic reproductive structures (contain both male & female sex organs) Contain fertilized eggs Shed in feces http: //www. biosci. ohio-state. edu/~parasite/labeled_taenia. html
WORM VOCAB _______ Thickened PROTECTIVE layer on the outside of worms made of CELLS ________ NON-CELLULAR PROTECTIVE coating found on the outside of worms http: //www. nicksnowden. net/images/Taenia_scolex_drawing. gif
Attaches with SCOLEX http: //www. esu. edu/~milewski/intro_biol_two/lab__10_platy_nemat/images/taenia_scolex. jpg http: //www. microscopyu. com/galleries/smz 1500/images/tapewormscolexsmall. jpg
TAPEWORM http: //curezone. com/image_gallery/parasites/all/default. asp? i=66&n=75 NO DIGESTIVE SYSTEM -absorbs nutrients through skin TEGUMENT protects them from host digestive enzymes and immune system
http: //curezone. com/image_gallery/parasites/all/default. asp? i=65&n=75 TAPEWORMS Can grow up to 50 ft (2000 proglottids) REPRODUCE WITH PROGLOTTIDS Add new proglottids behind scolex Mature ones drop off at tail end Leave body in feces
EX: BEEF TAPEWORM Adults attach inside intestines and absorb digested food Humans eat undercooked meat containing cysts Proglottids burst releasing eggs with larvae inside on ground Cows eat grass; larvae travel through blood vessels; make cysts in muscle Proglottids are released in feces http: //net. unl. edu/wonderwise/12 parasi/a-para. htm
ROUND WORMS Phylum: Nematoda Ascaris Trichinella Hookworms Pinworms Filarial worms http: //curezone. com/image_gallery/parasites/all/default. asp? i=1&n=75
NEMATODA (Round worms) ALL ROUND WORMS are PSEUDOCOELOMATES http: //www. lander. edu/RSFOX/310 images/310 bilat. Image. html
http: //www. hillsdale. edu/Personal/Swinehart/Aquatics/Courses/Biodiv/ascaris_bolus. gif ROUND WORM Ascaris PARASITIC Have a 2 OPENING digestive system Lives in intestines Feeds on passing food http: //www. biosci. ohio-state. edu/~parasite/images. html
Females can grow up to 1 ft long & produce 200, 000 eggs/day Humans become infected when they eat FOOD or WATER contaminated with eggs Image from: http: //www. cibike. org/Cartoon. Eating. gif
http: //curezone. com/image_gallery/parasites/all/default. asp? i=0&n=75 Most common worm infection WORLD WIDE Mostly in children Estimated 25% of world’s population is infected with Ascaris
ROUND WORM Trichinella Humans infected by eating undercooked meat containing cysts Cysts release larvae that burrow into intestinal wall & mature Larvae forms cysts in muscle Adults release larvae that travel through bloodstream to muscles http: //jeggeri. pri. ee/Kontuur/Loomad/pig. gif http: //www. biosci. ohio-state. edu/~parasite/lifecycles/trichinella_lifecycle. html http: //www. umm. edu/images/ency/fullsize/trichinella_spiralis_in_human_muscle_2638. jpg
Trichinella infection can lead to disease called = _________ Symptoms: Muscle pain & stiffness Can be fatal if cysts form in heart http: //sps. k 12. ar. us/massengale/unsegm 3. jpg
TRICHINOSIS Less than 100 cases/year in USA from PORK Most from eating wild game Curing (salting), drying, smoking, or microwaving meat does not consistently kill infective worms.
PARASITIC ROUND WORMS Guinea worm http: //curezone. com/image_gallery/parasites/all/default. asp? i=5&n=75 Found in AFRICA http: //curezone. com/image_gallery/parasites/all/default. asp? i=6&n=75
PARASITIC ROUND WORMS http: //curezone. com/image_gallery/parasites/all/default. asp? i=5&n=75 Female bodies under skin fill with eggs and break open; larvae form blisters Guinea worm Blisters pop and larvae are released in water Larvae eaten by small crustaceans Humans infected by drinking water Larvae mature and adult worms migrate to skin http: //curezone. com/image_gallery/parasites/all/default. asp? i=6&n=75
FILARIAL ROUNDWORMS are transmitted by insects
DISEASES caused by FILARIAL ROUND WORMS DOG HEARTWORM Elephantiasis Loa - eye worm
FILARIAL ROUND WORMS DOG HEARTWORM Carried by mosquitoes http: //curezone. com/image_gallery/parasites/all/default. asp? i=66&n=75
DISEASES caused by FILARIAL ROUND WORMS Elephantiasis Adult worms live in lymph nodes causing blockage so fluid back ups http: //www 2. niaid. nih. gov/NR/rdonlyres/32 FF 6 DCF-75 CF-42 D 0 -BCAE-297 EFDE 27 CF 1/0/elephantiasis. jpg
ELEPHANTIASIS Common in tropical countries Adult worms can grow to 4” long http: //health-pictures. com/elephantiasis-picture. htm
Mosquito picks up larvae from blood when it feeds Adult worms live and reproduce in lymph vessels Larvae develop into juveniles inside mosquito Mosquito injects juveniles which migrate to lymph nodes and mature http: //www. acm. uiuc. edu/sigbio/project/updated-lymphatic/lymph 3. html
FILARIAL ROUND WORMS Loa loa Found in AFRICA http: //www. biosci. ohio-state. edu/~parasite/loa. html
Loa worm • Humans are infected with larvae when bitten by loa fly • Larvae mature & crawl around under skin (especially near face) • Adults mate and produce larvae which can be picked up by another fly and transmitted to http: //maven. smith. edu/~sawlab/fgn/pnb/loaloa. html another person
PARASITIC ROUND WORMS Hookworms Ancylostoma http: //www. biosci. ohio-state. edu/~parasite/placoconus. html Live in intestine; feed on BLOOD http: //curezone. com/image_gallery/parasites/all/default. asp? i=1&n=75
HOOKWORM LIFE CYCLE Larvae are coughed up & swallowed; Larvae enter body by burrowing through skin on feet & travel to lungs Return to intestines; mature & mate Adult worms live in intestine and feed on blood Eggs leave body in feces and hatch as larvae in soil http: //www. extension. iastate. edu/polk/health/carbon/fact 3. htm http: //www. retiredgreyhounds. co. uk/page 12. htm http: //www. barefooters. org/1995 -spring/gifs/mtn_pjl_feet. jpg
Hookworms in Humans • PROBLEMS caused by migrating larvae • Cause intense reaction in skin at site • Infect 40 million people worldwide
Parasitic ROUND WORMS Pinworms • Most common parasitic infection IN UNITED STATES • 1/5 children are infected • Worldwide 500 million people are infected with pinworms Grow up to ½ inch long http: //curezone. com/image_gallery/parasites/all/default. asp? i=16&n=75
Parasitic ROUND WORMS • Adult Pinworms live in intestine • Females crawl out through anus at night and lay 15, 000/day eggs on skin • Intense itching causes host to scratch • Eggs under fingernails and on hands are spread back to self or to others when objects/food are touched
SEGMENTED WORMS (PHYLUM: ANNELIDA) ALL SEGMENTED WORMS are EUCOELOMATES! “True coelom” http: //www. lander. edu/RSFOX/310 images/310 bilat. Image. html
SEGMENTED WORMS Earthworms play an important role in soil fertility Return nutrients to soil by decomposing dead leaves and organic matter Burrowing allows air and water to penetrate to roots “intestines of the earth” -Aristotle Tunnels loosen soil so roots can grow more easily

**To do**
Give each line further down that contains "C2-N3-C4-C5".

**Input**
~~~
# Calculated conformers of O=C(N[C@@H]1CCC[C@H]1[C@@H](O)c1ccsn1)c1nncc2scnc12 (isolated molecules, atoms numbered as in the SMILES, hydrogens last, from a machine-learned potential, ±0.4 kJ/mol)

conformer  shape                                                                                                                                                           relative energy (kJ/mol)
1          O1-C2-N3-C4 8°; C2-N3-C4-C5 -96°; C7-C8-C9-O10 55°; C8-C9-O10-H35 110°; C8-C9-C11-C12 68°; hydrogen bond O10-H···N15 2.06 Å                                     0.00
2          O1-C2-N3-C4 0°; C2-N3-C4-C5 -174°; C7-C8-C9-O10 -176°; C8-C9-O10-H35 -7°; C8-C9-C11-C12 -87°; hydrogen bond N3-H···N23 1.97 Å; hydrogen bond O10-H···O1 1.84 Å  4.25
3          O1-C2-N3-C4 0°; C2-N3-C4-C5 -176°; C7-C8-C9-O10 47°; C8-C9-O10-H35 150°; C8-C9-C11-C12 36°; hydrogen bond O10-H···N15 2.05 Å                                    4.97
4          O1-C2-N3-C4 2°; C2-N3-C4-C5 -177°; C7-C8-C9-O10 56°; C8-C9-O10-H35 133°; C8-C9-C11-C12 55°; hydrogen bond O10-H···N15 1.99 Å                                    5.43
5          O1-C2-N3-C4 1°; C2-N3-C4-C5 -177°; C7-C8-C9-O10 164°; C8-C9-O10-H35 28°; C8-C9-C11-C12 -165°; hydrogen bond N3-H···N23 1.97 Å; hydrogen bond O10-H···O1 1.86 Å  9.49
~~~

**Result**
1          O1-C2-N3-C4 8°; C2-N3-C4-C5 -96°; C7-C8-C9-O10 55°; C8-C9-O10-H35 110°; C8-C9-C11-C12 68°; hydrogen bond O10-H···N15 2.06 Å                                     0.00
2          O1-C2-N3-C4 0°; C2-N3-C4-C5 -174°; C7-C8-C9-O10 -176°; C8-C9-O10-H35 -7°; C8-C9-C11-C12 -87°; hydrogen bond N3-H···N23 1.97 Å; hydrogen bond O10-H···O1 1.84 Å  4.25
3          O1-C2-N3-C4 0°; C2-N3-C4-C5 -176°; C7-C8-C9-O10 47°; C8-C9-O10-H35 150°; C8-C9-C11-C12 36°; hydrogen bond O10-H···N15 2.05 Å                                    4.97
4          O1-C2-N3-C4 2°; C2-N3-C4-C5 -177°; C7-C8-C9-O10 56°; C8-C9-O10-H35 133°; C8-C9-C11-C12 55°; hydrogen bond O10-H···N15 1.99 Å                                    5.43
5          O1-C2-N3-C4 1°; C2-N3-C4-C5 -177°; C7-C8-C9-O10 164°; C8-C9-O10-H35 28°; C8-C9-C11-C12 -165°; hydrogen bond N3-H···N23 1.97 Å; hydrogen bond O10-H···O1 1.86 Å  9.49